Alabama 4-H Youth & Parent Consent Form
892 4-H Road, Columbiana, AL 35051
Tel (205) 669-4241, Fax (205) 669-1364
Publicity Release
I authorize Alabama 4-H or its assignees to record or photograph my image and/or voice and that of my child (if under 19) for use in
research, educational and promotional programs and hereby convey all rights in such recording, photo, video or other media rights,
including but not limited to Alabama 4-H or its assignee. I also recognize that these audio, video and image recordings are the property
of Alabama 4-H
No, I do not authorize use of my – or my child’s – individual image or voice.
Alabama 4-H Youth Code of Conduct
• I will attend all sessions of planned programs and will exhibit good character and behavior, such as trustworthiness, responsibility,
respect, caring, citizenship and fairness.
• I recognize that boys are not allowed in girls’ rooms and girls are not allowed in boys’ rooms except in rare cases when directly
supervised by adult chaperones.
• I will be responsive to the reasonable requests of leaders and comply with the need for personal safety.
• I will dress appropriately, use appropriate language, and value the rights of others.
• I will not use alcohol, drugs, or tobacco nor remain in the presence of anyone using them.
• I will not behave recklessly, engage in sexual misconduct, assault, threaten or harm another person nor abuse public or private
• When I have access to computers at ACES facilities, I will use the computer for educational purposes and will not access
inappropriate web sites.
• I recognize that these guidelines are not “all inclusive” and that the Alabama Cooperative Extension System may make adjustments to
these policies.
CAMPER: I have read the Alabama 4-H Youth Code of Conduct and agree to live up to the expectations. I realize my failure to do so
could result in a loss of privileges during the event and/or in the future and may result in my being sent home at the expense of my
parent(s) or guardian(s).
Camper Signature ____________________________ Date___________________
Authorized Release of Camper
Unrelated to the page above, calculated results:
Relaxed crystal structures (calculated, from a machine-learned potential, ±3 kJ/mol per atom)

### LiMn3P3O12
Space group P2_1 (No. 4), 76 atoms in the conventional cell
Cell: a = 6.641 Å, b = 11.895 Å, c = 10.684 Å, β = 95.76 °
Li ×2 at 0.3515 0.0183 0.2643; neighbours 3 O at 2.04–2.25 Å
Li ×2 at 0.5515 0.5050 0.2670; neighbours 5 O at 2.05–2.21 Å
Mn ×2 at 0.4113 0.6575 0.5231; neighbours 6 O at 1.92–2.27 Å
Mn ×2 at 0.4204 0.8392 0.0230; neighbours 6 O at 1.91–2.29 Å
Mn ×2 at 0.2435 0.2798 0.2452; neighbours 6 O at 2.03–2.52 Å
Mn ×2 at 0.2505 0.2327 0.7451; neighbours 6 O at 2.09–2.42 Å
Mn ×2 at 0.0734 0.8340 0.4750; neighbours 6 O at 1.88–2.21 Å
Mn ×2 at 0.0740 0.6613 0.9742; neighbours 6 O at 1.88–2.24 Å
P ×2 at 0.4048 0.3900 0.5084; neighbours 4 O at 1.50–1.57 Å
P ×2 at 0.3960 0.1081 0.0086; neighbours 4 O at 1.50–1.57 Å
P ×2 at 0.2408 0.7088 0.2478; neighbours 4 O at 1.52–1.55 Å
P ×2 at 0.2433 0.7864 0.7480; neighbours 4 O at 1.54 Å
P ×2 at 0.1260 0.1025 0.4817; neighbours 4 O at 1.51–1.56 Å
P ×2 at 0.1172 0.3953 0.9838; neighbours 4 O at 1.50–1.57 Å
O ×2 at 0.4576 0.5025 0.5753; neighbours 1 P at 1.54 Å, 1 Mn at 1.94 Å, 1 Li at 2.04 Å
O ×2 at 0.4370 0.9934 0.0742; neighbours 1 P at 1.54 Å, 1 Mn at 1.91 Å, 1 Li at 2.18 Å
O ×2 at 0.4021 0.7082 0.6969; neighbours 1 P at 1.55 Å, 2 Mn at 1.96–2.52 Å
O ×2 at 0.4018 0.7885 0.2004; neighbours 1 P at 1.55 Å, 2 Mn at 2.00–2.42 Å
O ×2 at 0.4037 0.8127 0.4712; neighbours 1 P at 1.57 Å, 2 Mn at 1.93–2.21 Å
O ×2 at 0.4086 0.6825 0.9744; neighbours 1 P at 1.57 Å, 2 Mn at 1.93–2.24 Å
O ×2 at 0.3537 0.6304 0.3464; neighbours 1 P at 1.54 Å, 1 Mn at 1.92 Å, 1 Li at 2.21 Å
O ×2 at 0.3591 0.8654 0.8444; neighbours 1 P at 1.54 Å, 1 Mn at 1.94 Å, 1 Li at 2.16 Å
O ×2 at 0.3527 0.4058 0.3696; neighbours 1 P at 1.50 Å, 1 Mn at 2.08 Å, 1 Li at 2.15 Å
O ×2 at 0.3309 0.0971 0.8702; neighbours 1 P at 1.50 Å, 1 Li at 2.05 Å, 1 Mn at 2.13 Å
O ×2 at 0.2649 0.1576 0.3911; neighbours 1 P at 1.55 Å, 2 Mn at 2.13–2.25 Å, 1 Li at 2.25 Å
O ×2 at 0.2663 0.3366 0.9030; neighbours 1 P at 1.54 Å, 2 Mn at 2.09–2.15 Å
O ×2 at 0.2405 0.3319 0.5747; neighbours 1 P at 1.53 Å, 2 Mn at 2.10–2.16 Å
O ×2 at 0.2426 0.1659 0.0853; neighbours 1 P at 1.53 Å, 2 Mn at 2.14–2.18 Å
O ×2 at 0.2334 0.0974 0.6131; neighbours 1 P at 1.51 Å, 1 Li at 2.13 Å, 1 Mn at 2.14 Å
O ×2 at 0.2152 0.4060 0.1161; neighbours 1 P at 1.50 Å, 1 Mn at 2.03 Å
O ×2 at 0.1366 0.8644 0.6476; neighbours 1 P at 1.54 Å, 1 Mn at 1.88 Å
O ×2 at 0.1344 0.6328 0.1472; neighbours 1 P at 1.52 Å, 1 Mn at 1.88 Å
O ×2 at 0.0712 0.6747 0.5208; neighbours 1 P at 1.56 Å, 2 Mn at 1.96–2.27 Å
O ×2 at 0.0778 0.8197 0.0214; neighbours 1 P at 1.57 Å, 2 Mn at 1.95–2.29 Å
O ×2 at 0.0738 0.7797 0.3016; neighbours 1 P at 1.55 Å, 2 Mn at 1.96–2.23 Å
O ×2 at 0.0759 0.7173 0.8011; neighbours 1 P at 1.54 Å, 2 Mn at 1.97–2.26 Å
O ×2 at 0.0723 0.9863 0.4263; neighbours 1 P at 1.53 Å, 1 Mn at 1.89 Å
O ×2 at 0.0528 0.5088 0.9255; neighbours 1 P at 1.53 Å, 1 Mn at 1.89 Å
Volume 209.9 Å³ per formula unit, formation energy -4435 kJ/mol

---

### LiMnPO4
Space group Pc (No. 7), 28 atoms in the conventional cell
Cell: a = 8.123 Å, b = 5.221 Å, c = 8.423 Å, β = 106.62 °
Li ×2 at 0.8677 0.1633 0.2108; neighbours 4 O at 1.86–2.03 Å
Li ×2 at 0.3639 0.6774 0.3825; neighbours 4 O at 1.86–1.97 Å
Mn ×2 at 0.4899 0.1802 0.2693; neighbours 4 O at 2.04–2.07 Å
Mn ×2 at 0.9615 0.6646 0.0712; neighbours 5 O at 2.03–2.60 Å
P ×2 at 0.2508 0.8247 0.0056; neighbours 4 O at 1.54 Å
Please list any individual other than the custodial parent(s) or legal guardian(s) that are authorized to pick up your child at the end of
their camping session or in the case of an illness or injury:
Name: _________________________________________ Phone: _____________________________________________
Name: _________________________________________ Phone: _____________________________________________
Name: _________________________________________ Phone: _____________________________________________
Name: _________________________________________ Phone: _____________________________________________
Please note: Campers will only be released to those listed above. A valid photo ID (i.e. driver’s license, passport) must be presented before the child
will be released.
I have read and understand the Publicity Release and the Alabama 4-H Youth Code of Conduct.
Parent/Guardian Signature ___________________________________________ Date _________________